'''
One bond to hydrogen stretched or pressed, computed positions (Å) and forces (meV/Å, ±9). Atoms in the order of the SMILES, hydrogens last

molecule                     bond     relaxed length (Å)  length (Å)  force on H, away from its neighbour (meV/Å)  energy above the relaxed shape (meV)
CC#C[C@H]1CC[C@H](CCO)C1     C9–H23   1.095               0.964       6135                                         351
C=CC/C=N\OC(=O)C[Si](C)(C)C  C12–H25  1.092               0.961       6299                                         360

CC#C[C@H]1CC[C@H](CCO)C1:

Positions:
C1 0.955 0.932 -4.001
C2 1.083 1.093 -2.556
C3 1.196 1.233 -1.362
C4 1.303 1.382 0.092
C5 0.009 1.956 0.699
C6 -0.935 0.745 0.848
C7 -0.047 -0.517 0.715
C8 -0.341 -1.599 1.743
C9 -1.744 -2.175 1.636
O10 -1.970 -2.860 0.412
C11 1.388 0.016 0.786
H12 -0.077 0.725 -4.278
H13 1.573 0.109 -4.355
H14 1.267 1.837 -4.520
H15 2.164 2.010 0.323
H16 0.246 2.370 1.680
H17 -0.412 2.755 0.093
H18 -1.436 0.767 1.817
H19 -1.713 0.759 0.087
H20 -0.179 -0.932 -0.287
H21 0.378 -2.415 1.639
H22 -0.216 -1.180 2.747
H23 -2.399 -1.478 1.757
H24 -1.903 -2.916 2.416
H25 -1.890 -2.227 -0.303
H26 2.111 -0.654 0.325
H27 1.674 0.171 1.829

Forces:
C1 6 16 -22
C2 0 4 47
C3 -2 -2 -36
C4 -7 -5 22
C5 4 34 -20
C6 7 -14 25
C7 0 23 32
C8 73 -116 -17
C9 4007 -4172 -594
O10 7 -117 -105
C11 -35 6 -40
H12 -6 -4 0
H13 1 -1 0
H14 1 -11 6
H15 -6 -4 -5
H16 0 -2 1
H17 9 -20 10
H18 4 0 -8
H19 -15 2 -17
H20 0 -9 -19
H21 25 15 9
H22 10 15 16
H23 -4182 4433 707
H24 84 -81 1
H25 -6 21 -24
H26 12 -9 1
H27 9 1 27

C=CC/C=N\OC(=O)C[Si](C)(C)C:

Positions:
C1 4.157 -2.222 -0.228
C2 3.353 -1.167 -0.109
C3 3.358 -0.241 1.076
C4 2.027 -0.267 1.767
N5 0.972 0.364 1.427
O6 1.234 1.145 0.279
C7 0.156 1.868 -0.191
O8 0.366 2.542 -1.162
C9 -1.162 1.707 0.473
Si10 -2.186 0.363 -0.398
C11 -1.172 -1.192 -0.576
C12 -3.694 0.049 0.653
C13 -2.663 1.015 -2.075
H14 4.880 -2.467 0.538
H15 4.119 -2.859 -1.100
H16 2.636 -0.936 -0.888
H17 3.562 0.777 0.746
H18 4.132 -0.547 1.779
H19 1.883 -0.898 2.636
H20 -1.066 1.463 1.527
H21 -1.697 2.647 0.345
H22 -1.749 -1.964 -1.087
H23 -0.270 -1.008 -1.162
H24 -0.865 -1.580 0.395
H25 -3.449 -0.299 1.515
H26 -4.355 -0.676 0.176
H27 -4.263 0.966 0.810
H28 -3.174 0.251 -2.663
H29 -1.778 1.336 -2.626
H30 -3.329 1.874 -1.989

Forces:
C1 -12 19 4
C2 -1 -14 -20
C3 28 -8 13
C4 12 16 0
N5 -13 -8 5
O6 3 1 -9
C7 0 6 4
O8 3 2 -2
C9 0 -5 14
Si10 -68 37 -65
C11 27 7 9
C12 -1568 2175 -5373
C13 16 -21 -17
H14 1 -7 7
H15 -1 -1 -3
H16 7 3 5
H17 -4 -7 4
H18 -19 10 -15
H19 -2 -10 8
H20 2 3 -11
H21 -1 -2 1
H22 -5 -8 -7
H23 -12 -3 6
H24 0 -3 -4
H25 1622 -2278 5644
H26 -7 59 -93
H27 -10 17 -108
H28 2 6 9
H29 3 6 -13
H30 -2 8 5


Electron affinities of radicals, calculated (gas phase, 298.15 K, machine-learned potential, ±0.5 kcal/mol):

| radical | anion | electron affinity (kcal/mol) |
| --- | --- | --- |
| CCOC(=O)[C](O)OC(C)=O | CCOC(=O)[C-](O)OC(C)=O | 30.7 |
| [CH2]C(=O)OC(O)C(=O)OCC | [CH2-]C(=O)OC(O)C(=O)OCC | 53.6 |
| [C]#CC(C)CCC1CC1 | [C-]#CC(C)CCC1CC1 | 69.2 |
| C[Si](C)(C)C1[N]C(=O)C1[N+](=O)[O-] | C[Si](C)(C)C1[N-]C(=O)C1[N+](=O)[O-] | 78.3 |
'''

Count the lines above that hold "CCOC"?

1

The project, which has the potential to bring thousands of new residents to the New Braunfels area over the next 20 years, could break ground as early as the first quarter of 2022 pending the approval of a utility agreement with New Braunfels Utilities, said Thad Rutherford, CEO of SouthStar Communities, the development company behind Mayfair.
Mayfair is located in the extraterritorial jurisdiction, or ETJ, of New Braunfels on property that was previously owned by the Texas General Land Office, Rutherford said.
Over the next 15 years, SouthStar is anticipated to build up to 6,000 new residences that will include single-family homes, townhomes and multifamily units. Homes will span a range of price points and will include affordable and workforce housing.
“This isn’t just another housing subdivision,” Rutherford said. “We’re going to have some potential for industrial or data centers or other things that will only benefit the city of New Braunfels from an economic development standpoint.”
As the city continues to grow and employment opportunities expand throughout Central Texas, Rutherford said Mayfair will address the need for more housing options around New Braunfels.
Some residents have voiced concern that the project will put strain on the city and its citizens, but Johnnie Rosenauer is hopeful that Mayfair will be built responsibly. Rosenauer has taught real estate at universities throughout the state for 50 years, written books on land stewardship and is a farm and ranch real estate broker. “We can be unhappy about this growth, but it’s not unexpected, and it’s certainly not haphazard, like it was in times past,” he said. “It’s more regulated, it’s more diverse, it’s more planned out, because these projects begin years before the first shovel of dirt is dug out.”
The development is expected to incorporate 300 acres of public parks and greenspace, a variety of commercial properties and a 160 acre employment park. A study conducted by TXP Inc., an economic analysis and public policy consulting firm, estimated that the development will create 2,000 permanent jobs.
“This is the right type of growth,” Rutherford said. “It’s going to stimulate [the area] economically and hopefully create good places for people to live and work and go to school.”
Creating a blueprint for development
The primary goal of the development agreement is to give the city oversight in the planning, permitting and construction of the development, said Jeff Jewell, economic and community development director for the city of New Braunfels.
Because Mayfair is not within city limits, there are limitations to the city’s ability to regulate development through zoning, landscaping, building and safety requirements, according to the city.
Rutherford and his team have worked with city staff since January 2020 to establish a development agreement with the city, which was approved by the New Braunfels City Council on June 28.
The council also voted unanimously to approve the creation of a Water Improvement District, or WID, that will cover the development.
By approving the agreements, the city gained the right to oversee the project and impose regulations, Jewell said, and the developer will be able to use tax revenue generated in the district to reimburse part of their expenses associated with constructing necessary infrastructure.
“The beauty of the water improvement district is it operates and maintains everything within this boundary,” Rutherford said. “It’s really a self-contained community.”
Mayfair will utilize WID tax revenue to fund road construction, utility infrastructure, traffic impact studies and more, he said.
The agreement states the city is able to regulate land use, urban design, transportation, parks, open spaces, sustainability and economic development within the property.
A similar process was used for the 2,430-acre Veramendi development and city staff used Veramendi’s development agreement as a foundation for the agreement with Mayfair, Jewell said.
Staff also utilized the Envision New Braunfels plan to create goals and outline priorities within the development, Jewell said.
Envision New Braunfels was finalized in 2018 and is the city’s comprehensive plan that was created to provide developers and officials with guidelines for future developments and revitalization efforts in downtown New Braunfels, Jewell said.
“We took a lot of the goals and objectives and strategies out of [Envision New Braunfels],” Jewell said. “We weren’t plucking things out of thin air, we were referencing a plan.”
Some of the key goals within the comprehensive plan that Mayfair developers are working to address include connectivity to area roads, public outdoor space, diversity of housing and employment opportunities, Rutherford said.
Work on the development is slated to begin on the East side of the development along the I-35 North frontage road, Rutherford said. This will allow those accessing the development to utilize completed portions of the highway currently under construction by the Texas Department of Transportation. An underpass connecting the I-35 frontage roads between Watson Lane and Kohlenberg Road will connect the two sides of Mayfair, which are currently split by the highway, Rutherford said, and SouthStar will conduct traffic impact studies to determine how proposed projects will affect the development and the surrounding community. Rosenauer recognizes the development will likely bring more traffic to the area but he is hopeful the developers will work with officials to mitigate the effects of such a large project on area roads. “None of us are going to be immune from it but if it’s going to happen, it needs to happen in a reasonable, well thought-out, governed manner and I think our folks are trying as hard as they can,” Rosenauer said.
While the city will play a role in ensuring road projects connect with area roads, officials will primarily focus on large-scale decisions and plans, Jewell said.
“We don’t want to get over regulatory, but we wanted to get the right regulations and get the outcomes that we wanted,” Jewell said. “The only involvement that the city has is having a sphere of influence and regulatory checks on projects that it wouldn’t otherwise have.”
Tapping into a water source
Before development can begin in earnest, SouthStar and New Braunfels Utilities must finalize a utility agreement that would give Mayfair access to water and wastewater resources, Rutherford said.
Mayfair is located outside New Braunfels Utilities’ Certificate of Convenience and Necessity region, which is the area in which the utility has the exclusive right to provide continuous and adequate retail water or sewer utility service, according to the Texas Water Code.“We make sure that we have water so the greater New Braunfels community can continue to grow,” NBU CEO Ian Taylor said. “When it’s outside the CCN, we don’t have an obligation to serve, therefore we serve by contract ... Through that contract there are certain ways that we can recover costs.”
Through the contract, Mayfair will pay for access to water resources and to construct infrastructure like storage tanks and pipelines, Taylor said.
The details of the agreement have not yet been finalized, and Rosenauer said some residents are concerned about the strain the development could put on the area’s water resources. Rosenauer has dug and observed water wells on ranches for many years and is aware of the challenges of providing usable water in a region that experiences high evaporation rates, and said it is difficult to determine how much water a region truly has access to. “I don’t know anybody that knows exactly how much water’s underneath [the ground],” Rosenauer said. “We’re speculating on our concerns. Legitimate concerns, but [there is] no real hard data that I’m aware of in terms of what is our true capacity.”
SouthStar will pay unit costs to cover the supply necessary for Mayfair, said Ryan Kelso, chief operations officer for NBU. Conservation mechanisms have also been incorporated into the agreement to ensure the water used by the development is allocated effectively.
Between 2017 and 2021, Kelso said NBU has increased its water supply portfolio by 88% to a total of 50,375 acre-feet per year, or AFY.
One acre-foot is the equivalent of 325,851 gallons. While NBU reports having contracts to access 50,375 AFY, only 24,920 AFY is considered deliverable for public use.
One of the first projects to be built in partnership with the Mayfair development is the FM 306 pump station expansion, Kelso said, which will increase the amount of water NBU is able to transport through its system. “A lot of the infrastructure projects that we have in our capital plan is to increase the deliverable amount of supply,” Kelso said. “We’re going to immediately begin constructing the facilities to support the capacity necessary to start the development.”
As NBU works with Mayfair to construct the infrastructure needed to support the development and the surrounding community, Taylor said work will continue to identify available water resources ahead of future growth.
“We plan for areas like this to develop,” Taylor said. “And we capture that within our water resources plan... From there we go acquire watersheds or water resources to make sure that we can serve [the community].”
Establishing a sustainable plan
In addition to the development and utility agreements, Mayfair has also contracted with the city of New Braunfels and Comal County Emergency Services District 7 to provide police, fire, trash and emergency medical services, Rutherford said.
Because residents of Mayfair will not pay city taxes, they will not have access to city services so the contracts allow the development to pay for the personnel they need.
Property has also been allocated within Mayfair for the future construction of a fire station, Rutherford said, and eventually he anticipates the city will annex the property into its city limits.
“At some point we will be annexed,” he said. “Probably not in my lifetime but we will be annexed in.”
Rutherford said he anticipates the first homes will be completed in 2023, along with some roads and utilities infrastructure.
Several public parks are also among the first projects scheduled to be developed, and Rutherford said those spaces will be available for the broader New Braunfels community to access.
Once development begins, Rutherford said it will likely follow a consistent schedule of construction as infrastructure, homes and commercial properties are added to the project.
“All of this infrastructure has to get built in order for us to grow smart, to be resilient,” he said. “There is a lot of trust that [city officials] have to put in us that we’re going to go do that. But the way the agreement is put together we either do it or we don’t get to keep moving forward.”